Task.
Keep only the lines below with "Na3BiB2O6".

Data.
+++
Relaxed crystal structures (calculated, ±0.7 kcal/mol per atom)

### Mg6BiBO8
Space group Pm (No. 6), 16 atoms in the conventional cell
Cell: a = 4.037 Å, b = 7.502 Å, c = 6.477 Å, β = 93.55 °
Mg ×1 at 0.4634 0.0000 0.3951; neighbours 5 O at 2.02–2.16 Å
Mg ×1 at 0.4876 0.5000 0.6136; neighbours 5 O at 2.01–2.11 Å
Mg ×2 at 0.5307 0.7699 0.9076; neighbours 5 O at 2.01–2.17 Å
Mg ×2 at 0.9810 0.7763 0.5684; neighbours 5 O at 1.95–2.08 Å
Bi ×1 at 0.0234 0.5000 0.1759; neighbours 3 O at 2.41–2.63 Å
B ×1 at 0.1203 0.0000 0.9535; neighbours 3 O at 1.37–1.39 Å
O ×2 at 0.0076 0.8380 0.8823; neighbours 1 B at 1.37 Å, 3 Mg at 2.01–2.17 Å
O ×2 at 0.4827 0.7667 0.5911; neighbours 5 Mg at 2.01–2.16 Å
O ×1 at 0.4277 0.0000 0.0641; neighbours 1 B at 1.39 Å, 3 Mg at 2.06–2.14 Å
O ×1 at 0.5313 0.5000 0.9407; neighbours 3 Mg at 2.04–2.11 Å, 2 Bi at 2.43–2.63 Å
O ×1 at 0.9648 0.0000 0.4138; neighbours 4 Mg at 1.95–2.02 Å
O ×1 at 0.9776 0.5000 0.5447; neighbours 4 Mg at 2.05–2.08 Å, 1 Bi at 2.41 Å
Volume 195.8 Å³ per formula unit, formation energy -952 kcal/mol

### Na3BiB2O6
Space group P2_1/c (No. 14), 48 atoms in the conventional cell
Cell: a = 9.535 Å, b = 6.333 Å, c = 10.381 Å, β = 113.70 °
Na ×4 at 0.7791 0.9137 0.3399; neighbours 7 O at 2.27–3.01 Å
Na ×4 at 0.9252 0.2772 0.4867; neighbours 7 O at 2.27–2.98 Å
Na ×4 at 0.7055 0.5969 0.5195; neighbours 5 O at 2.23–2.63 Å
Bi ×4 at 0.6846 0.4232 0.1511; neighbours 6 O at 2.22–2.68 Å
B ×4 at 0.0201 0.4005 0.7704; neighbours 3 O at 1.37–1.42 Å
B ×4 at 0.4872 0.7847 0.2089; neighbours 3 O at 1.36–1.40 Å
O ×4 at 0.1356 0.8834 0.8005; neighbours 1 B at 1.37 Å, 4 Na at 2.31–2.98 Å, 1 Bi at 2.50 Å
O ×4 at 0.1102 0.4197 0.6905; neighbours 1 B at 1.42 Å, 1 Bi at 2.22 Å, 3 Na at 2.32–2.59 Å
O ×4 at 0.0952 0.4075 0.9141; neighbours 1 B at 1.37 Å, 5 Na at 2.35–3.01 Å, 1 Bi at 2.68 Å
O ×4 at 0.5703 0.7399 0.1308; neighbours 1 B at 1.37 Å, 1 Bi at 2.25 Å, 2 Na at 2.29–2.53 Å
O ×4 at 0.6711 0.3182 0.3516; neighbours 1 B at 1.40 Å, 1 Bi at 2.24 Å, 3 Na at 2.27–2.78 Å
O ×4 at 0.5557 0.8130 0.3504; neighbours 1 B at 1.36 Å, 2 Na at 2.23–2.27 Å, 1 Bi at 2.39 Å
Volume 143.5 Å³ per formula unit, formation energy -600 kcal/mol

### Na3BiBPO7
Space group P2_1/m (No. 11), 26 atoms in the conventional cell
Cell: a = 5.297 Å, b = 6.941 Å, c = 9.302 Å, β = 92.06 °
Na ×2 at 0.2294 0.2500 0.9378; neighbours 6 O at 2.51–2.75 Å
Na ×4 at 0.7499 0.0089 0.7632; neighbours 6 O at 2.28–2.63 Å
Bi ×2 at 0.2248 0.7500 0.6413; neighbours 6 O at 2.15–2.74 Å
B ×2 at 0.2550 0.7500 0.9270; neighbours 3 O at 1.33–1.42 Å
P ×2 at 0.2766 0.2500 0.6037; neighbours 4 O at 1.51–1.55 Å
O ×2 at 0.7470 0.2500 0.9303; neighbours 1 B at 1.33 Å, 4 Na at 2.28–2.75 Å
O ×2 at 0.0296 0.7500 0.8405; neighbours 1 B at 1.42 Å, 1 Bi at 2.15 Å, 3 Na at 2.42–2.52 Å
O ×2 at 0.4726 0.7500 0.8456; neighbours 1 B at 1.40 Å, 1 Bi at 2.27 Å, 3 Na at 2.46–2.51 Å
O ×4 at 0.1610 0.0747 0.6804; neighbours 1 P at 1.55 Å, 1 Bi at 2.31 Å, 2 Na at 2.38–2.70 Å
O ×2 at 0.5617 0.2500 0.6229; neighbours 1 P at 1.51 Å, 2 Na at 2.32 Å, 1 Bi at 2.74 Å
O ×2 at 0.7947 0.7500 0.5597; neighbours 1 P at 1.55 Å, 1 Bi at 2.38 Å, 2 Na at 2.63 Å
Volume 170.9 Å³ per formula unit, formation energy -676 kcal/mol

### Na2BiBSO7
Space group P2_1/m (No. 11), 24 atoms in the conventional cell
Cell: a = 5.309 Å, b = 6.941 Å, c = 9.690 Å, β = 90.39 °
Na ×4 at 0.7690 0.0097 0.8241; neighbours 5 O at 2.22–2.64 Å
Bi ×2 at 0.2938 0.7500 0.6250; neighbours 6 O at 2.10–2.79 Å
+++

Answer.
### Na3BiB2O6